=====
Relaxed crystal structures (calculated, ±0.03 eV/atom)

### Li3WP3O11
Space group P-1 (No. 2), 36 atoms in the conventional cell
Cell: a = 6.259 Å, b = 8.026 Å, c = 8.038 Å, α = 108.71 °, β = 98.60 °, γ = 96.91 °
Li ×2; neighbours 4 O at 1.91–2.11 Å
Li ×2; neighbours 4 O at 1.90–2.16 Å
Li ×2; neighbours 5 O at 1.94–2.25 Å
P ×2; neighbours 4 O at 1.50–1.61 Å
P ×2; neighbours 4 O at 1.48–1.61 Å
P ×2; neighbours 4 O at 1.52–1.55 Å
W ×2; neighbours 7 O at 2.06–2.12 Å
O ×2; neighbours 1 P at 1.50 Å, 2 Li at 1.90–2.08 Å
O ×2; neighbours 1 P at 1.48 Å, 2 Li at 1.91–2.16 Å
O ×2; neighbours 1 P at 1.50 Å, 1 W at 2.07 Å
O ×2; neighbours 2 P at 1.61 Å, 1 Li at 2.06 Å
O ×2; neighbours 1 P at 1.52 Å, 1 W at 2.09 Å, 1 Li at 2.19 Å
O ×2; neighbours 1 P at 1.53 Å, 1 W at 2.09 Å, 1 Li at 2.11 Å
O ×2; neighbours 1 P at 1.55 Å, 1 Li at 1.97 Å, 1 W at 2.12 Å
O ×2; neighbours 1 P at 1.55 Å, 1 W at 2.08 Å, 1 Li at 2.25 Å
O ×2; neighbours 1 P at 1.52 Å, 3 Li at 1.94–2.11 Å
O ×2; neighbours 1 P at 1.52 Å, 1 W at 2.06 Å
O ×2; neighbours 1 P at 1.54 Å, 1 Li at 2.06 Å, 1 W at 2.07 Å
Volume 186.0 Å³ per formula unit, formation energy -2.409 eV/atom

### LiW2PO8
Space group P2_12_12_1 (No. 19), 48 atoms in the conventional cell
Cell: a = 5.190 Å, b = 6.578 Å, c = 17.488 Å
Li ×4; neighbours 4 O at 2.02–2.32 Å
P ×4; neighbours 4 O at 1.51–1.55 Å
W ×4; neighbours 6 O at 1.82–2.17 Å
W ×4; neighbours 6 O at 1.86–2.11 Å
O ×4; neighbours 1 P at 1.53 Å, 1 Li at 2.02 Å, 1 W at 2.11 Å
O ×4; neighbours 2 W at 1.86 Å
O ×4; neighbours 1 P at 1.54 Å, 1 W at 2.08 Å, 1 Li at 2.12 Å
O ×4; neighbours 2 W at 1.82–1.99 Å, 1 Li at 2.32 Å
O ×4; neighbours 1 P at 1.51 Å, 1 W at 2.07 Å
O ×4; neighbours 2 W at 1.82–1.89 Å
O ×4; neighbours 2 W at 1.82–1.93 Å
O ×4; neighbours 1 P at 1.55 Å, 1 Li at 2.08 Å, 1 W at 2.17 Å
Volume 149.2 Å³ per formula unit, formation energy -2.299 eV/atom

### LiWP4O12
Space group C2/c (No. 15), 72 atoms in the conventional cell
Cell: a = 15.532 Å, b = 7.287 Å, c = 9.529 Å, β = 123.26 °
Li ×4; neighbours 4 O at 1.84–2.05 Å
P ×8; neighbours 4 O at 1.48–1.58 Å
P ×8; neighbours 4 O at 1.46–1.60 Å
W ×4; neighbours 6 O at 2.11 Å
O ×8; neighbours 1 P at 1.49 Å, 1 W at 2.12 Å
O ×8; neighbours 2 P at 1.58–1.59 Å
O ×8; neighbours 1 P at 1.48 Å, 1 W at 2.11 Å
O ×8; neighbours 2 P at 1.56–1.60 Å
O ×8; neighbours 1 P at 1.50 Å, 1 Li at 2.05 Å, 1 W at 2.11 Å
O ×8; neighbours 1 P at 1.46 Å, 1 Li at 1.84 Å
Volume 225.5 Å³ per formula unit, formation energy -2.272 eV/atom

### LiWP2O8
Space group P2_12_12 (No. 18), 24 atoms in the conventional cell
Cell: a = 6.705 Å, b = 7.811 Å, c = 5.282 Å
Li ×2; neighbours 4 O at 1.80–2.14 Å
P ×4; neighbours 4 O at 1.46–1.57 Å
W ×2; neighbours 6 O at 1.93–1.99 Å
O ×4; neighbours 1 P at 1.56 Å, 1 W at 1.93 Å
O ×4; neighbours 1 P at 1.57 Å, 1 W at 1.99 Å, 1 Li at 2.14 Å
O ×4; neighbours 1 P at 1.46 Å, 1 Li at 1.80 Å
O ×4; neighbours 1 P at 1.56 Å, 1 W at 1.97 Å
Volume 138.3 Å³ per formula unit, formation energy -2.330 eV/atom


# Crystal structures (computed, ±0.04 eV per atom)

PtI4O2
Space group P2_1/c (No. 14), 14 atoms in the conventional cell
Cell: a = 4.689 Å, b = 6.294 Å, c = 12.355 Å, β = 98.93 °
Pt ×2 at 0.0000 0.5000 0.0000; neighbours 2 O at 2.02 Å, 2 I at 2.66 Å
I ×4 at 0.5693 0.6787 0.8646; neighbours 1 O at 1.94 Å
I ×4 at 0.0564 0.2064 0.8496; neighbours 1 Pt at 2.66 Å
O ×4 at 0.2875 0.7172 0.9623; neighbours 1 I at 1.94 Å, 1 Pt at 2.02 Å
Volume 180.1 Å³ per formula unit, formation energy -0.42 eV per formula unit

Pu2IO10
=====

Count the lines before this that hold "conventional".

5